PowerPoint Presentation Assignment | Homework Help Websites
January 31st, 2019
You are assigned to be a presenter at a career fair in your local town or city. Your presentation will be to introduce the field of public administration to potential candidates thinking about serving in a public discipline working for a government agency or a nonprofit organization. Each slide should abbreviate the information in no more than five or six bullet points. Please make sure in-text APA citations are utilized within the PowerPoint presentation, and list references on the last slide. Note: If topics take up more than one slide, use an additional slide to elaborate further points.
The following order of slides shall be presented in the PowerPoint presentation.
- Slide 1: Include an introductory slide. Provide the title of the presentation, your name, and the course number.
- Slide 2: Identify and define the range of public administrative disciplines at the local, state, and federal levels. Also, introduce types and functions of nonprofit organizations (Slide title: A Multidisciplinary Field).
- Slide 3: Reference at least four reasons why public institutions need a code of ethics (Slide title: Code of Ethics in the Public Administration Field).
- Slide 4: List three examples of why intergovernmental relationships are critical in public service (Slide title: Intergovernmental Collaborative Networks).
- Slide 5: Assess why management styles are important when developing problem-solving strategies (Slide title: Management Styles for Today’s Workforce).
- Slide 6: Identify budgeting methods that are useful to evaluate public strategies (Slide title: Solving Budget Strategies for Public/Nonprofit Organizations).
- Slide 7: Identify several motives of why public agencies are accountable to the citizenry when using public funding (Slide title: Financial Accountability and Agency Transparency).
- Slide 8: List important points to help resolve multiculturalism and gender equity dilemmas in the workplace (Slide title: Social Equality and Discrimination Policies).
- Slide 9: Elaborate on points about important trends that produce effective public organizations (Slide title: Future Trends in Public Administrations).
- Slide 10: Summarize key concepts discussed in the presentation (Slide title: Conclusions).
- Slide 11: References for this assignment may include textbook readings, government and nonprofit websites, and articles from professional sources (e.g., academic journals). Include at least four references for this presentation (Slide title: References).

# Exercise
Which lines further down have "gas" in them? List them unchanged.

# Given
Vibrations (computed, gas phase, harmonic):

C=C/C=C\C=C/c1ccc(OC)cc1, C13H14O:

Harmonic vibrations (cm^-1): 32, 40, 72, 113, 120, 133, 176, 198, 256, 281, 317, 338, 352, 410, 425, 487, 519, 540, 588, 642, 666, 715, 728, 778, 787, 825, 835, 839, 860, 922, 927, 962, 974, 983, 1001, 1028, 1030, 1045, 1082, 1129, 1173, 1183, 1196, 1213, 1215, 1249, 1279, 1292, 1324, 1336, 1348, 1386, 1433, 1445, 1480, 1491, 1507, 1517, 1551, 1605, 1621, 1660, 1664, 1677, 3022, 3091, 3146, 3148, 3152, 3158, 3172, 3176, 3178, 3186, 3194, 3206, 3221, 3245
Zero-point energy: 146.2 kcal/mol
Entropy at 298.15 K (vibrations below 60 cm^-1 counted as 60): 484.6 J/(mol K)
Rotational constants (GHz): 1.873, 0.248, 0.223

C=C/C=C\C=C\c1ccc(OC)cc1, C13H14O:

Harmonic vibrations (cm^-1): 20, 56, 65, 99, 107, 159, 161, 192, 247, 264, 278, 343, 344, 413, 439, 440, 475, 530, 580, 647, 662, 668, 731, 783, 808, 822, 840, 866, 876, 920, 929, 946, 961, 975, 1000, 1022, 1028, 1077, 1082, 1130, 1183, 1190, 1196, 1214, 1237, 1266, 1279, 1301, 1320, 1338, 1349, 1353, 1404, 1453, 1479, 1482, 1507, 1517, 1552, 1610, 1626, 1658, 1672, 1675, 3023, 3091, 3136, 3146, 3148, 3159, 3166, 3169, 3175, 3182, 3191, 3207, 3221, 3244
Zero-point energy: 146.0 kcal/mol
Entropy at 298.15 K (vibrations below 60 cm^-1 counted as 60): 489.4 J/(mol K)
Rotational constants (GHz): 2.571, 0.213, 0.197

COC(=O)[C@H]1COCN[C@H]1C(C)(C)CS(N)(=O)=O, C10H20N2O5S:

Harmonic vibrations (cm^-1): 41, 48, 59, 75, 88, 124, 143, 155, 162, 190, 194, 221, 237, 255, 264, 281, 297, 308, 318, 324, 342, 378, 388, 406, 417, 471, 493, 508, 544, 582, 591, 625, 643, 756, 776, 809, 832, 834, 862, 878, 904, 927, 933, 957, 973, 977, 1019, 1034, 1042, 1076, 1095, 1109, 1120, 1134, 1163, 1184, 1188, 1194, 1209, 1219, 1256, 1276, 1285, 1305, 1308, 1330, 1334, 1354, 1383, 1392, 1401, 1404, 1414, 1423, 1430, 1461, 1478, 1489, 1495, 1496, 1502, 1505, 1507, 1513, 1524, 1530, 1594, 1773, 2989, 3006, 3040, 3042, 3060, 3060, 3064, 3097, 3107, 3110, 3116, 3117, 3130, 3134, 3136, 3146, 3180, 3519, 3534, 3647
Zero-point energy: 201.2 kcal/mol
Entropy at 298.15 K (vibrations below 60 cm^-1 counted as 60): 583.2 J/(mol K)
Rotational constants (GHz): 0.606, 0.275, 0.256

OC[C@H]1C[C@H](Cc2ccccc2)CO1, C12H16O2:

Harmonic vibrations (cm^-1): 25, 29, 52, 83, 122, 191, 197, 237, 268, 345, 367, 403, 410, 443, 481, 567, 608, 629, 644, 711, 717, 767, 808, 838, 858, 865, 904, 926, 929, 942, 987, 1005, 1011, 1019, 1047, 1050, 1073, 1090, 1108, 1117, 1128, 1154, 1171, 1179, 1199, 1212, 1234, 1238, 1282, 1287, 1322, 1329, 1335, 1354, 1364, 1369, 1374, 1408, 1410, 1434, 1487, 1491, 1495, 1506, 1521, 1533, 1632, 1654, 2977, 3012, 3029, 3030, 3048, 3057, 3079, 3104, 3118, 3120, 3168, 3169, 3186, 3195, 3208, 3811
Zero-point energy: 163.4 kcal/mol
Entropy at 298.15 K (vibrations below 60 cm^-1 counted as 60): 471.1 J/(mol K)
Rotational constants (GHz): 1.738, 0.313, 0.304

OC[C@H]1C[C@@H](Cc2ccccc2)CO1, C12H16O2:

Harmonic vibrations (cm^-1): 35, 42, 76, 86, 123, 178, 234, 257, 310, 338, 343, 378, 413, 438, 504, 586, 628, 631, 666, 713, 732, 757, 818, 843, 857, 864, 901, 920, 938, 942, 991, 1000, 1006, 1016, 1019, 1051, 1057, 1074, 1097, 1106, 1144, 1148, 1171, 1179, 1200, 1217, 1234, 1244, 1263, 1282, 1319, 1334, 1335, 1350, 1363, 1371, 1388, 1393, 1410, 1435, 1486, 1490, 1501, 1507, 1519, 1534, 1632, 1654, 2996, 2999, 3031, 3035, 3064, 3078, 3094, 3106, 3106, 3126, 3163, 3169, 3184, 3193, 3206, 3809
Zero-point energy: 163.6 kcal/mol

# Solution
Vibrations (computed, gas phase, harmonic):